How to Marry a Non-Canadian in Canada
~~~
# Crystal structure (calculated, machine-learned potential, ±5 kJ/mol per atom)

HgN
Space group P6_3mc (No. 186), 4 atoms in the conventional cell
Cell: a = 3.546 Å, c = 6.103 Å
Hg ×2 at 0.3333 0.6667 0.0106
N ×2 at 0.3333 0.6667 0.3645
Volume 33.2 Å³ per formula unit, formation energy 324 kJ/mol
Same arrangement of atoms: GaSb, BeTe, CdSe, ZnS

* * *

Relaxed crystal structure (calculated, ±6 kJ/mol per atom)

ThTl
Space group Pbcm (No. 57), 24 atoms in the conventional cell
Cell: a = 10.770 Å, b = 9.894 Å, c = 6.483 Å
Th ×4 at 0.6115 0.7500 0.0000
Th ×4 at 0.3155 0.6275 0.7500
Th ×4 at 0.8836 0.5344 0.7500
Tl ×4 at 0.0772 0.7500 0.0000
Tl ×4 at 0.4092 0.9481 0.7500
Tl ×4 at 0.8538 0.8692 0.7500
Volume 57.6 Å³ per formula unit, formation energy -78 kJ/mol

* * *

## Crystal structures (computed, from a machine-learned potential, ±0.05 eV/atom)

### Cr2AlB2
Space group Cmmm (No. 65), 10 atoms in the conventional cell
Cell: a = 2.925 Å, b = 10.974 Å, c = 2.957 Å
Al ×2 at 0.5000 0.0000 0.5000; neighbours 2 B at 2.26 Å, 8 Cr at 2.63 Å, 4 Al at 2.92–2.96 Å
Cr ×4 at 0.5000 0.3534 0.0000; neighbours 6 B at 2.18 Å, 4 Al at 2.63 Å, 7 Cr at 2.70–3.22 Å
B ×4 at 0.5000 0.2060 0.5000; neighbours 2 B at 1.75 Å, 6 Cr at 2.18 Å, 1 Al at 2.26 Å
Volume 47.5 Å³ per formula unit, formation energy -0.420 eV/atom

### LiCuP3O9
Space group P-1 (No. 2), 56 atoms in the conventional cell
Cell: a = 9.320 Å, b = 9.389 Å, c = 9.446 Å, α = 106.80 °, β = 106.14 °, γ = 111.73 °
Li ×2 at 0.6523 0.0665 0.5021; neighbours 5 O at 1.96–2.12 Å
Li ×2 at 0.6394 0.8395 0.6816; neighbours 5 O at 2.02–2.33 Å
Cu ×2 at 0.0998 0.2908 0.2166; neighbours 6 O at 1.92–2.45 Å
Cu ×2 at 0.2589 0.7694 0.7162; neighbours 6 O at 1.92–2.45 Å
P ×2 at 0.4214 0.6638 0.2951; neighbours 4 O at 1.47–1.59 Å
P ×2 at 0.0078 0.3961 0.6487; neighbours 4 O at 1.49–1.58 Å
P ×2 at 0.8104 0.9131 0.0769; neighbours 4 O at 1.48–1.59 Å
P ×2 at 0.6849 0.5709 0.4084; neighbours 4 O at 1.48–1.59 Å
P ×2 at 0.9514 0.2159 0.8459; neighbours 4 O at 1.47–1.60 Å
P ×2 at 0.5186 0.1486 0.8995; neighbours 4 O at 1.47–1.58 Å
O ×2 at 0.5069 0.1753 0.5553; neighbours 1 P at 1.49 Å, 3 Li at 2.00–2.21 Å
O ×2 at 0.2115 0.9258 0.2938; neighbours 1 P at 1.48 Å, 2 Li at 1.96–2.02 Å
O ×2 at 0.9493 0.4264 0.3255; neighbours 1 P at 1.49 Å, 2 Cu at 1.95–2.45 Å
O ×2 at 0.4341 0.3867 0.7091; neighbours 2 P at 1.59 Å
O ×2 at 0.4425 0.9845 0.7489; neighbours 1 P at 1.50 Å, 1 Cu at 1.97 Å, 1 Li at 2.12 Å
O ×2 at 0.9578 0.2698 0.0115; neighbours 1 P at 1.47 Å, 1 Cu at 1.92 Å
O ×2 at 0.3901 0.6150 0.6439; neighbours 1 P at 1.48 Å, 1 Cu at 2.30 Å, 1 Li at 2.33 Å
O ×2 at 0.8447 0.6413 0.3682; neighbours 2 P at 1.58 Å
O ×2 at 0.1068 0.1825 0.8463; neighbours 2 P at 1.58 Å
O ×2 at 0.9906 0.6200 0.1899; neighbours 2 P at 1.57–1.60 Å
O ×2 at 0.6378 0.1710 0.0537; neighbours 1 P at 1.47 Å, 1 Cu at 1.92 Å
O ×2 at 0.2639 0.3120 0.4183; neighbours 1 P at 1.50 Å, 1 Cu at 1.99 Å, 1 Li at 2.09 Å
O ×2 at 0.2642 0.5159 0.2609; neighbours 1 P at 1.47 Å, 1 Cu at 1.93 Å
O ×2 at 0.7899 0.8696 0.9061; neighbours 1 P at 1.48 Å, 1 Li at 2.06 Å, 1 Cu at 2.34 Å
O ×2 at 0.3702 0.1816 0.9223; neighbours 2 P at 1.58 Å
O ×2 at 0.0972 0.9039 0.8003; neighbours 1 P at 1.50 Å, 2 Cu at 1.98–2.45 Å
O ×2 at 0.1582 0.7436 0.4925; neighbours 1 P at 1.49 Å, 1 Cu at 1.96 Å, 1 Li at 1.97 Å
O ×2 at 0.6149 0.3024 0.8637; neighbours 2 P at 1.58 Å
Volume 165.7 Å³ per formula unit, formation energy -2.286 eV/atom

### YbNd2S4
~~~
A lot of Canadians are complaining that they are having problems with Canadian authorities because they want to
marry a non-Canadian in their home country. Surprisingly, the Canadian government is not as benevolent as one might expect. People who have been through this advise that the non-Canadian partner apply for a visitor’s visa to get inside the country. This means you must have enough money to support them during this time. The other way is to marry them outside the country and launch the process, which takes at least three years. Some people go so far as to say that they deeply regret even deciding to establish themselves in Canada because of all the fuss they had to go through. If the non-Canadian spouse is unable to sustain him- or herself in
Canada, then you can have them make sporadic visits. Say they come at a specific time, at which you can get married and then submit an outland application. Again, this will take time – he/ she will have to leave and some months may pass before they can come again. This is better than an inland application in that with the latter, you have to wait much longer. When you have decided to apply for a marriage license and certificate, you will need to show the authorities proof of your present marital status, some ID and the date, on which you are planning to marry. If you are planning a name change, you will need to update your
social insurance number, health card,
drivers’ license … the list is endless. Maybe it is best that you retain your last name.
If you do, after all, opt to get married abroad, you should know that most countries require proof of non-impediment to marriage abroad. You can find out whether you need to do this from the Canadian embassy or consulate in the respective country. You can apply for a certification by mail, sent to the Department of Foreign Affairs and International Trade. It takes around 40 working days to process the certification. Those who plan to marry outside of Canada, for instance, in the home country of their partner, may be required to apply for an entry visa. It is often possible to obtain a visa, although it is confusing at times. If you find the application process difficult, you may choose to use the services of a third-party. Note that every country will have different requirement for entry and legal marriage. In most countries, a passport is required to enter, but you may have to present additional documents like your birth certificate when getting married. You may have to show a document that proves your single status in some countries.

Regardless of where you want to get married, those born in
Canada must provide a certified copy of their birth certificate plus the original. If you are a Canadian citizen but were not born in Canada, you have to provide copies of your Record of Landing form and Canadian citizenship card. If you are divorced, you have to provide your divorce judgment or a certified divorce certificate. Widows or widowers have to provide a certified copy of the death certificate of their late spouse. Those who are under age should also present a consent form. An interpreter should be present if the spouse is not fluent in French or English.
While you can marry a non-Canadian, marriage does not translate into a citizenship status. Spouses who return to the country and live here must submit an application for a permanent resident visa. This application is for the non-Canadian spouse, and it may take a couple of months before it is processed. It is important to plan ahead.
All documents you send along with your application should be in French or English, or you have to present a translation of the latter. It is not sufficient to provide translations by family members. Find a certified translator to do this as you will need an official declaration from the translator.
There are some tax implications to marrying a non-Canadian. Residents are required to notify the Canada Revenue Agency of their marital status even if their spouse is still legally a non-resident. The spouse will be treated as a non-resident if he or she is a national of a treaty country such as Australia, Singapore, Finland, Poland, and Romania.
Residents should submit Form RC65 with the Canada Revenue Agency, along with proof of net income and marriage certificate, if required. RC65 is a form that confirms marital status change and can be filled and submitted online. Canadians should specify their marital status, i.e. single, widowed, living with a common-law partner, or married. CRA may suspend your benefit payments if you fail to notify it about your new status. You will have to present proof of your spouse or partner’s net income. You are required to report the net income of your partner even if it is taxable in another country and not Canada.